Dr. Dell’Angelo and Dr. Amtzis, Commencement, The College of New Jersey, 2023

Graduation & Commencement —

Tabitha Dell’Angelo


What is your moment?

What follows is calculated results that someone left in the piece.
<<<
Crystal structures (calculated, ±6 kJ/mol per atom)

BaCaHfZrO6
Space group F-43m (No. 216), 40 atoms in the conventional cell
Cell: a = 8.264 Å
Ba ×4 at 0.5000 0.5000 0.5000; neighbours 12 O at 2.92 Å
Ca ×4 at 0.5000 0.5000 0.0000; neighbours 12 O at 2.92 Å
Hf ×4 at 0.7500 0.7500 0.2500; neighbours 6 O at 2.06 Å
Zr ×4 at 0.7500 0.2500 0.2500; neighbours 6 O at 2.07 Å
O ×24 at 0.0005 0.2500 0.2500; neighbours 1 Hf at 2.06 Å, 1 Zr at 2.07 Å, 2 Ca at 2.92 Å, 2 Ba at 2.92 Å
Volume 141.1 Å³ per formula unit, formation energy -3475 kJ/mol

---

PbV2O6
Space group C2/m (No. 12), 36 atoms in the conventional cell
Cell: a = 15.377 Å, b = 3.678 Å, c = 9.343 Å, β = 110.74 °
V ×4 at 0.8963 0.5000 0.6549; neighbours 5 O at 1.63–1.98 Å
V ×4 at 0.6647 0.5000 0.1338; neighbours 5 O at 1.63–1.95 Å
Pb ×4 at 0.6261 0.5000 0.7221; neighbours 8 O at 2.41–2.98 Å
O ×4 at 0.8319 0.5000 0.8042; neighbours 3 V at 1.92–1.98 Å, 1 Pb at 2.98 Å
O ×4 at 0.6091 0.5000 0.2924; neighbours 3 V at 1.91–1.95 Å
O ×4 at 0.8344 0.5000 0.4723; neighbours 1 V at 1.63 Å, 2 Pb at 2.80 Å
O ×4 at 0.9066 0.0000 0.0437; neighbours 1 V at 1.63 Å, 1 Pb at 2.41 Å
O ×4 at 0.5090 0.0000 0.6719; neighbours 1 V at 1.68 Å, 2 Pb at 2.50 Å
O ×4 at 0.7744 0.5000 0.1342; neighbours 1 V at 1.69 Å, 2 Pb at 2.46 Å
Volume 123.5 Å³ per formula unit, formation energy -1860 kJ/mol

---

CsFeI4
Space group P2_1/c (No. 14), 24 atoms in the conventional cell
Cell: a = 7.124 Å, b = 18.026 Å, c = 8.165 Å, β = 107.11 °
Cs ×4 at 0.1834 0.3665 0.2976; neighbours 11 I at 3.87–4.29 Å
Fe ×4 at 0.8132 0.1270 0.2050; neighbours 4 I at 2.53–2.56 Å
I ×4 at 0.2737 0.9488 0.5660; neighbours 1 Fe at 2.54 Å, 2 Cs at 3.97–3.99 Å
I ×4 at 0.1838 0.3484 0.7979; neighbours 1 Fe at 2.56 Å, 3 Cs at 3.87–4.10 Å
I ×4 at 0.3636 0.7504 0.3461; neighbours 1 Fe at 2.53 Å, 3 Cs at 4.22–4.29 Å
I ×4 at 0.7245 0.4479 0.4270; neighbours 1 Fe at 2.56 Å, 3 Cs at 3.97–4.00 Å
Volume 250.5 Å³ per formula unit, formation energy -493 kJ/mol

---

Rb2NaMoBr6
Space group Fm-3m (No. 225), 40 atoms in the conventional cell
Cell: a = 10.772 Å
Rb ×8 at 0.2500 0.7500 0.7500; neighbours 12 Br at 3.81 Å
Na ×4 at 0.0000 0.0000 0.0000; neighbours 6 Br at 2.81 Å
Mo ×4 at 0.5000 0.5000 0.5000; neighbours 6 Br at 2.57 Å
Br ×24 at 0.7390 0.0000 0.0000; neighbours 1 Mo at 2.57 Å, 1 Na at 2.81 Å, 4 Rb at 3.81 Å
Volume 312.5 Å³ per formula unit, formation energy -1391 kJ/mol

---

Sr2Ca14Mn14Al2O43
Space group P1 (No. 1), 150 atoms in the conventional cell
Cell: a = 10.723 Å, b = 10.734 Å, c = 14.904 Å, α = 90.04 °, β = 90.29 °, γ = 90.83 °
Sr: neighbours 10 to 11 O at 2.44–3.32 Å
Ca: neighbours 7 to 12 O at 2.27–3.14 Å
Mn: neighbours 4 to 6 O at 1.80–2.34 Å
Al: neighbours 5 O at 1.76–2.24 Å
O: neighbours 0 to 2 Mn at 1.80–2.34 Å, 1 to 4 Ca at 2.27–3.14 Å, 0 to 3 Sr at 2.44–3.32 Å, 0 to 1 Al at 1.76–2.24 Å
Volume 857.7 Å³ per formula unit, formation energy -19090 kJ/mol

---

Sr3Ga3NbSi2O14
Space group P321 (No. 150), 23 atoms in the conventional cell
Cell: a = 8.552 Å, c = 5.040 Å
Sr ×3 at 0.4132 0.0000 0.0000; neighbours 8 O at 2.50–3.10 Å
Nb ×1 at 0.0000 0.0000 0.0000; neighbours 6 O at 1.98 Å
Ga ×3 at 0.7422 0.0000 0.5000; neighbours 4 O at 1.83 Å
Si ×2 at 0.6667 0.3333 0.7201; neighbours 4 O at 1.61 Å
O ×2 at 0.6667 0.3333 0.0415; neighbours 1 Si at 1.62 Å, 3 Sr at 2.59 Å
O ×6 at 0.1566 0.6781 0.3567; neighbours 1 Si at 1.61 Å, 1 Ga at 1.83 Å, 2 Sr at 2.67–3.10 Å
O ×6 at 0.1194 0.9031 0.7689; neighbours 1 Ga at 1.84 Å, 1 Nb at 1.98 Å, 1 Sr at 2.50 Å
>>>

High school students from all corners of the country are preparing to graduate this week, marking a significant milestone in their lives. Graduation day is a momentous occasion, adorned with grandeur and symbolism. It’s a time filled with smiles, hugs, and tears, representing the culmination of twelve or more years of formal education. However, let us not forget that this event, while special, is fleeting, lasting only a few hours at best. It serves as a mere snapshot of the countless experiences, relationships, and growth that have shaped us since we first stepped into our first-grade classrooms.

To all the graduates, I urge you to embark on a journey through the cherished memories of your educational years. Reflect upon the people who have supported you, the activities that made you feel whole, and the transformative moments when you discovered your passions or triumphed over seemingly insurmountable challenges. Consider every single moment that has led you to this very point, acknowledging both the joyful and difficult times, as well as the strength and resilience that guided you through it all.

While graduation day is often referred to as a culmination, it is equally deserving of being called a commencement — a beginning. Once you have reflected upon all that you have accomplished and overcome, the knowledge and love you have acquired, and the rich tapestry of experiences you have woven throughout your school years, it is time to look forward. This day marks the inception of the next chapter in your journey. Carry with you all the moments that have shaped you, for they will be valuable tools and sources of support as you navigate the challenges that lie ahead.

+++
## Relaxed crystal structures (computed, from a machine-learned potential, ±0.03 eV/atom)

V2O5
Space group P1 (No. 1), 105 atoms in the conventional cell
Cell: a = 11.090 Å, b = 11.870 Å, c = 12.336 Å, α = 90.74 °, β = 95.41 °, γ = 90.94 °
V: neighbours 4 to 6 O at 1.57–2.72 Å, 0 to 1 V at 2.65–2.74 Å
O: neighbours 0 to 3 V at 1.57–2.72 Å, 0 to 1 O at 1.21 Å
Volume 107.8 Å³ per formula unit, formation energy -2.175 eV/atom

---

VO2
Space group P2_1 (No. 4), 24 atoms in the conventional cell
Cell: a = 8.573 Å, b = 2.967 Å, c = 10.366 Å, β = 91.09 °
V ×2 at 0.4223 0.2580 0.6006; neighbours 6 O at 1.77–2.03 Å
V ×2 at 0.5548 0.7706 0.8883; neighbours 6 O at 1.75–2.06 Å
V ×2 at 0.9382 0.2455 0.3899; neighbours 6 O at 1.76–2.04 Å
V ×2 at 0.0671 0.6787 0.1124; neighbours 6 O at 1.77–2.21 Å
O ×2 at 0.2172 0.2774 0.1414; neighbours 3 V at 1.77–2.21 Å
O ×2 at 0.2886 0.7575 0.6365; neighbours 3 V at 1.91–1.96 Å
O ×2 at 0.1122 0.2478 0.4824; neighbours 3 V at 1.76–2.04 Å
O ×2 at 0.3872 0.7737 0.9826; neighbours 3 V at 1.75–2.06 Å
O ×2 at 0.4862 0.7697 0.2229; neighbours 3 V at 1.91–1.98 Å
O ×2 at 0.0218 0.2449 0.7183; neighbours 3 V at 1.89–1.94 Å
O ×2 at 0.4214 0.2608 0.4300; neighbours 3 V at 1.77–2.03 Å
O ×2 at 0.0703 0.7153 0.9267; neighbours 3 V at 1.85–2.02 Å
Volume 33.0 Å³ per formula unit, formation energy -2.398 eV/atom


## V3O8 polymorphs (±1.7 kcal/mol)

1) P1, 124.5 Å³ per formula unit, relative energy 72.3 kcal/mol
   V: 6 O at 1.60–2.25 Å, 0 to 2 V at 2.80–2.83 Å
   O: 0 to 1 O at 1.47 Å, 2 to 3 V at 1.60–2.25 Å
2) P1, 124.9 Å³ per formula unit, relative energy 19.9 kcal/mol
   V: 6 O at 1.64–2.25 Å, 2 V at 2.87 Å
   O: 2 to 3 V at 1.64–2.25 Å
3) Pnma, 140.3 Å³ per formula unit, relative energy 0.0 kcal/mol
   V: 5 to 6 O at 1.57–2.40 Å
   O: 1 to 4 V at 1.57–2.40 Å
4) P1, 119.5 Å³ per formula unit, relative energy 128.3 kcal/mol
   V: 5 to 7 O at 1.72–2.52 Å
   O: 0 to 4 V at 1.72–2.52 Å, 0 to 1 O at 1.24–1.38 Å
5) Cc, 125.2 Å³ per formula unit, relative energy 21.1 kcal/mol
   V: 6 O at 1.64–2.24 Å, 2 V at 2.86 Å
   O: 2 to 3 V at 1.64–2.24 Å
6) C2/m, 147.2 Å³ per formula unit, relative energy 51.1 kcal/mol
   V: 4 to 5 O at 1.58–2.02 Å
   O: 0 to 1 O at 1.38 Å, 1 to 3 V at 1.58–2.02 Å


## Isostructural EVO4, E = Ce, Eu, Ho, Yb and Lu, I4_1/amd (No. 141) (±0.03 eV per atom)

- CeVO4: a 7.369 Å, c 6.465 Å, volume per formula unit 87.8 Å³, E–O distance 2.42 Å, formation energy -19.17 eV per formula unit
- EuVO4: a 7.219 Å, c 6.345 Å, volume per formula unit 82.7 Å³, E–O distance 2.35 Å, formation energy -18.13 eV per formula unit
- HoVO4: a 7.103 Å, c 6.258 Å, volume per formula unit 78.9 Å³, E–O distance 2.29 Å, formation energy -19.23 eV per formula unit
- YbVO4: a 7.030 Å, c 6.218 Å, volume per formula unit 76.8 Å³, E–O distance 2.25 Å, formation energy -18.49 eV per formula unit
- LuVO4: a 7.010 Å, c 6.202 Å, volume per formula unit 76.2 Å³, E–O distance 2.24 Å, formation energy -19.11 eV per formula unit
+++

As you step into this new phase of your life, remember that problem-solving plays a vital role in facing the obstacles that will come your way. And cognitive science teaches us that memory is a significant aspect of problem-solving. Therefore, every memory you have formed will serve as a valuable resource, aiding you in your transition to the next stage. Cherish these memories, for they will be the foundation upon which you build your future.

Congratulations, graduates, on reaching this remarkable milestone. May the lessons learned and the memories cherished during your educational journey guide you towards a future filled with success, fulfillment, and continued growth.

